[Material]
# Relaxed crystal structures (computed, machine-learned potential, ±3 kJ/mol per atom)

Ba2ZnSb2F
Space group P1 (No. 1), 6 atoms in the conventional cell
Cell: a = 4.632 Å, b = 4.642 Å, c = 10.408 Å, α = 78.13 °, β = 79.89 °, γ = 90.00 °
Ba ×1; neighbours 1 F at 2.42 Å, 2 Zn at 3.49 Å, 5 Sb at 3.49–4.03 Å
Ba ×1; neighbours 1 F at 2.42 Å, 5 Sb at 3.49–4.02 Å, 2 Zn at 3.49 Å
Zn ×1; neighbours 4 Sb at 2.71 Å, 4 Ba at 3.49 Å
Sb ×1; neighbours 2 Zn at 2.71 Å, 5 Ba at 3.49–4.03 Å
Sb ×1; neighbours 2 Zn at 2.72 Å, 5 Ba at 3.49–4.02 Å
F ×1; neighbours 2 Ba at 2.42 Å
Volume 215.5 Å³ per formula unit, formation energy -843 kJ/mol

---

Ba3SiF12
Space group P1 (No. 1), 16 atoms in the conventional cell
Cell: a = 4.484 Å, b = 7.496 Å, c = 7.874 Å, α = 72.45 °, β = 84.49 °, γ = 77.96 °
Ba ×1; neighbours 11 F at 2.55–3.14 Å
Ba ×1; neighbours 12 F at 2.48–3.37 Å
Ba ×1; neighbours 10 F at 2.50–2.90 Å
Si ×1; neighbours 5 F at 1.60–1.66 Å
F ×1; neighbours 4 Ba at 2.72–3.37 Å
F ×1; neighbours 1 Si at 1.66 Å, 2 Ba at 2.79–2.96 Å
F ×1; neighbours 3 Ba at 2.69–3.02 Å
F ×1; neighbours 3 Ba at 2.73–2.94 Å
F ×1; neighbours 4 Ba at 2.61–2.90 Å
F ×1; neighbours 4 Ba at 2.55–2.90 Å
F ×1; neighbours 1 Si at 1.60 Å, 1 Ba at 3.14 Å
F ×1; neighbours 4 Ba at 2.79–2.88 Å
F ×1; neighbours 1 Si at 1.61 Å, 1 Ba at 2.76 Å
F ×1; neighbours 3 Ba at 2.48–2.52 Å
F ×1; neighbours 1 Si at 1.61 Å, 2 Ba at 2.86–3.24 Å
F ×1; neighbours 1 Si at 1.66 Å, 2 Ba at 2.85–2.91 Å
Volume 246.6 Å³ per formula unit, formation energy -5170 kJ/mol

---

BaSiF6
Space group R-3m (No. 166), 24 atoms in the conventional cell
Cell: a = 7.146 Å, c = 6.937 Å
Ba ×3; neighbours 12 F at 2.77–2.83 Å
Si ×3; neighbours 6 F at 1.68 Å
F ×18; neighbours 1 Si at 1.68 Å, 2 Ba at 2.77–2.83 Å
Volume 102.3 Å³ per formula unit, formation energy -2987 kJ/mol

---

Ba3SnF6
Space group Cm (No. 8), 20 atoms in the conventional cell
Cell: a = 14.647 Å, b = 3.849 Å, c = 8.822 Å, β = 124.61 °
Ba ×2; neighbours 8 F at 2.59–2.79 Å
Ba ×2; neighbours 8 F at 2.63–2.73 Å
Ba ×2; neighbours 7 F at 2.51–3.12 Å
Sn ×2; neighbours 1 F at 2.13 Å
F ×2; neighbours 1 Sn at 2.13 Å, 3 Ba at 2.67–3.05 Å
F ×2; neighbours 4 Ba at 2.59–3.12 Å
F ×2; neighbours 4 Ba at 2.51–2.73 Å
F ×2; neighbours 4 Ba at 2.65–2.79 Å
F ×2; neighbours 4 Ba at 2.70 Å
F ×2; neighbours 4 Ba at 2.64–2.86 Å
Volume 204.7 Å³ per formula unit, formation energy -3302 kJ/mol

---

BaSnF4
Space group P1 (No. 1), 6 atoms in the conventional cell
Cell: a = 4.460 Å, b = 4.481 Å, c = 6.513 Å, α = 76.12 °, β = 76.53 °, γ = 61.09 °
Ba ×1; neighbours 8 F at 2.66–2.82 Å
Sn ×1; neighbours 6 F at 2.07–2.81 Å
F ×1; neighbours 1 Sn at 2.46 Å, 3 Ba at 2.66–2.76 Å
F ×1; neighbours 2 Sn at 2.08–2.77 Å, 1 Ba at 2.67 Å
F ×1; neighbours 2 Sn at 2.07–2.81 Å, 1 Ba at 2.67 Å
F ×1; neighbours 1 Sn at 2.34 Å, 3 Ba at 2.68–2.82 Å
Volume 109.6 Å³ per formula unit, formation energy -1868 kJ/mol

---

BaSnF6
Space group R-3 (No. 148), 24 atoms in the conventional cell
Cell: a = 7.347 Å, c = 7.337 Å
Ba ×3; neighbours 12 F at 2.77–2.90 Å
Sn ×3; neighbours 6 F at 1.96 Å
F ×18; neighbours 1 Sn at 1.96 Å, 2 Ba at 2.77–2.90 Å
Volume 114.3 Å³ per formula unit, formation energy -2587 kJ/mol

---

Ba2Sn2F11
Space group P3_2 (No. 145), 45 atoms in the conventional cell
Cell: a = 7.197 Å, c = 15.931 Å
Ba ×3; neighbours 10 F at 2.61–3.24 Å
Ba ×3; neighbours 11 F at 2.58–3.43 Å
Sn ×3; neighbours 6 F at 1.97–2.51 Å
Sn ×3; neighbours 6 F at 1.94–2.03 Å
F ×3; neighbours 2 Sn at 2.03–2.51 Å, 2 Ba at 2.80–2.93 Å

[Request]
Write out the line before this that has "1.94–2.03".

[Reply]
Sn ×3; neighbours 6 F at 1.94–2.03 Å